Copy the lines below from the one with "2.42–2.62" on.

<<<
## Bond lengths by coordination number (computed, machine-learned potential)

| bond | neighbours | average length, median (Å) | average length, middle 80% (Å) | crystals | example |
| --- | --- | --- | --- | --- | --- |
| Ge–S | 3 | 2.43 | 2.35–2.65 | 9 | GeS |
| Ge–S | 4 | 2.21 | 2.19–2.24 | 216 | Mn2GeS4 |
| Ge–S | 6 | 2.44 | 2.42–2.62 | 8 | Er9Ge4S21 |
>>>

| Ge–S | 6 | 2.44 | 2.42–2.62 | 8 | Er9Ge4S21 |